# Crystal structures (calculated, from a machine-learned potential, ±0.03 eV/atom)

### EuCrBiZrO6
Space group R3 (No. 146), 30 atoms in the conventional cell
Cell: a = 5.641 Å, c = 14.036 Å
Eu ×3 at 0.6667 0.3333 0.0935; neighbours 12 O at 2.53–3.16 Å
Zr ×3 at 0.3333 0.6667 0.1746; neighbours 6 O at 2.00–2.18 Å
Cr ×3 at 0.6667 0.3333 0.3298; neighbours 6 O at 1.97–2.00 Å
Bi ×3 at 0.0000 0.0000 0.2867; neighbours 6 O at 2.26–2.54 Å
O ×9 at 0.1183 0.7697 0.0683; neighbours 1 Cr at 2.00 Å, 1 Zr at 2.18 Å, 1 Bi at 2.26 Å, 2 Eu at 2.53–3.16 Å
O ×9 at 0.5660 0.5537 0.2477; neighbours 1 Cr at 1.97 Å, 1 Zr at 2.00 Å, 1 Bi at 2.54 Å, 2 Eu at 2.69–3.05 Å
Volume 128.9 Å³ per formula unit, formation energy -2.692 eV/atom

---

### MgCrFeBi2O6
Space group P1 (No. 1), 11 atoms in the conventional cell
Cell: a = 5.521 Å, b = 5.572 Å, c = 6.236 Å, α = 94.25 °, β = 108.70 °, γ = 118.14 °
Mg ×1 at 0.7302 0.8768 0.6112; neighbours 6 O at 1.97–2.37 Å
Cr ×1 at 0.5274 0.2601 0.7782; neighbours 4 O at 1.99–2.10 Å
Fe ×1 at 0.4958 0.6845 0.0920; neighbours 4 O at 1.96–2.09 Å
Bi ×1 at 0.0411 0.5271 0.5758; neighbours 5 O at 2.17–2.74 Å
Bi ×1 at 0.2203 0.0807 0.1963; neighbours 5 O at 2.09–2.78 Å
O ×1 at 0.4841 0.8902 0.8460; neighbours 1 Fe at 1.98 Å, 1 Cr at 2.05 Å, 1 Bi at 2.26 Å, 1 Mg at 2.31 Å
O ×1 at 0.8468 0.6411 0.7859; neighbours 1 Mg at 1.97 Å, 1 Cr at 2.00 Å, 2 Bi at 2.17–2.78 Å
O ×1 at 0.5772 0.1213 0.5010; neighbours 1 Mg at 1.97 Å, 1 Cr at 1.99 Å, 2 Bi at 2.16–2.35 Å
O ×1 at 0.3676 0.5129 0.3288; neighbours 1 Fe at 1.96 Å, 2 Bi at 2.14–2.74 Å, 1 Mg at 2.14 Å
O ×1 at 0.1898 0.3129 0.8183; neighbours 1 Fe at 2.09 Å, 1 Cr at 2.10 Å, 2 Bi at 2.19–2.77 Å, 1 Mg at 2.37 Å
O ×1 at 0.9086 0.9179 0.3474; neighbours 1 Fe at 2.00 Å, 1 Bi at 2.09 Å, 1 Mg at 2.15 Å
Volume 154.3 Å³ per formula unit, formation energy -1.538 eV/atom

* * *

# Lowest-energy products of mixtures of solids, 0 K (computed, machine-learned potential)

TcF4 + SiF4: no products of lower energy found
TlF + MoF6: no products of lower energy found
InF3 + AsF3: no products of lower energy found
La2Se3 + PdSe: no products of lower energy found
Yb2Se3 + Y2Se3: no products of lower energy found
NbCl5 + BCl3: no products of lower energy found

---

# Polymorphs of TcF6 (±5 kJ/mol)

1) Pnma, 94.8 Å³ per formula unit, energy above the lowest 0.0 kJ/mol; a = 9.228 Å, b = 8.435 Å, c = 4.872 Å
   Tc (0.629, 0.250, 0.085): 6 F at 1.81 Å
   F (0.511, 0.250, 0.785): 1 Tc at 1.82 Å
   F (0.745, 0.250, 0.387): 1 Tc at 1.82 Å
   F (0.517, 0.098, 0.242): 1 Tc at 1.81 Å
   F (0.741, 0.098, 0.930): 1 Tc at 1.81 Å
2) Im-3m, 122.5 Å³ per formula unit, energy above the lowest 22.7 kJ/mol; a = 6.258 Å
   Tc (0.000, 0.000, 0.000): 6 F at 1.81 Å
   F (0.790, 0.500, 0.500): 1 Tc at 1.81 Å

* * *

## Polymorphs of KHg3 (computed, ±7 meV/atom)

A) Fm-3m, 109.4 Å³ per formula unit, energy above the lowest 20 meV/atom; a = 7.593 Å
   K (0.000, 0.500, 0.500): 14 Hg at 3.29–3.80 Å
   Hg (0.750, 0.750, 0.250): 4 Hg at 3.29 Å, 4 K at 3.29 Å
   Hg (0.000, 0.500, 0.000): 8 Hg at 3.29 Å, 6 K at 3.80 Å

B) Pm-3m, 111.9 Å³ per formula unit, energy above the lowest 31 meV/atom; a = 4.819 Å
   K (0.500, 0.500, 0.500): 12 Hg at 3.41 Å, 6 K at 4.82 Å
   Hg (0.500, 0.000, 0.000): 4 K at 3.41 Å

C) P6_3/mmc, 111.7 Å³ per formula unit, energy above the lowest 0 meV/atom; a = 6.986 Å, c = 5.286 Å
   K (0.667, 0.333, 0.250): 12 Hg at 3.41–3.50 Å, 6 K at 4.82 Å
   Hg (0.309, 0.155, 0.750): 6 Hg at 3.24 Å, 4 K at 3.41–3.50 Å

Count the lines further up that hold "formation"?

2